Our Work
The physical and mental well-being of millions of people around the world is being undermined every day by how they are seen and treated because of their physical appearance (e.g., weight, skin color, hair texture and style, disability). This appearance-based discrimination often causes individuals to have a severe and persistent negative attitude towards their physical appearance, which is summed up by the term body dissatisfaction.
Body dissatisfaction can trigger a wide range of negative emotions, including anxiety, depression, self-loathing, as well as physical conditions such as life-threatening eating disorders, substance abuse, relationship violence, self-harm, and suicide.1 In the United States alone, 45 million people, ages 10 and up, experienced dissatisfaction with their bodies in 2019.2 That number greatly increased during the global COVID-19 pandemic.3
To address this public health crisis, we founded The Body Positive 28 years ago. Our work helps people of all ages replace their body dissatisfaction with a life-changing perspective called “positive embodiment,” an essential developmental capacity linked to mental health and resilience.4 Positive embodiment refers to inhabiting one’s body in an attuned and responsive manner, equipped with critical thinking skills to address appearance-based discrimination.
We promote resilience by teaching people practical skills to support themselves with self-compassion, an attuned relationship to the body, sustainable self-care behaviors, and positive connection with others. These resources provide people with effective coping strategies to face adversity without internalizing the difficulties and traumas in their lives and experiencing self-loathing and conflicts with their bodies and self-care.

The Body Positive Institute, our online education platform, offers training that supports people to embody The 5 Competencies of our Be Body Positive Model. The courses are appropriate for individuals who wish to do their own healing work, and also for people who want to become licensed to bring our life-changing Be Body Positive programs to the youth and adults in their schools, community organizations, and clinical practices.
We currently offer trainings for:
- Educators in middle schools, high schools, and colleges
- High school and college student leaders
- Treatment providers who work in educational and clinical settings
- Individuals interested in using the Be Body Positive Model for themselves, their families, and communities
On October 17, 2023, we released our new body-oriented, trauma-informed, social emotional curriculum for middle school educators. The curriculum offers twenty powerful lessons for grades 6, 7, and 8 (with more to come for elementary school grades!).
The program also promotes systemic changes—led by both students and teachers—that cultivate students’ bodily autonomy, agency, self-regulation, and social connectedness, all qualities that support resilience.2 This curriculum is available to educators and counseling staff in middle schools and youth organizations everywhere. Learn more.

-- simulation data --
<<<
# NiTe2 polymorphs (computed, ±1.9 kJ/mol)

1) P-3m1, 66.7 Å³ per formula unit, energy above the lowest 0.0 kJ/mol; a = 3.845 Å, c = 5.210 Å
   Ni (0.000, 0.000, 0.000): 6 Te at 2.58 Å
   Te (0.333, 0.667, 0.253): 3 Ni at 2.58 Å
2) Pa-3, 64.3 Å³ per formula unit, energy above the lowest 8.5 kJ/mol; a = 6.361 Å
   Ni (0.000, 0.000, 0.500): 6 Te at 2.63 Å
   Te (0.631, 0.369, 0.869): 3 Ni at 2.63 Å, 1 Te at 2.89 Å

# Mixtures of solids and their lowest-energy products at 0 K

NiTe + PuTe2: no products of lower energy found
Bi2S3 + OsS2: no products of lower energy found
BeF2 + AuF3: no products of lower energy found
3 PtO2 + 12 Tl → 3 Tl2O + Tl4O3 + Pt3Tl2   -530 ± 40 kJ/mol
NbCl5 + UCl6: no products of lower energy found
PbCl4 + 4 K → Pb + 4 KCl   -1401 ± 17 kJ/mol
InF3 + Pr → In + PrF3   -639 ± 10 kJ/mol
2 WF6 + 3 U → 2 W + 3 UF4   -2173 ± 30 kJ/mol

# MgNiV2Te2O10 polymorphs (±2 kcal/mol)

a) P1, 193.2 Å³ per formula unit, energy above the lowest 0.0 kcal/mol; a = 5.047 Å, b = 6.396 Å, c = 6.561 Å, α = 77.4 °, β = 69.4 °, γ = 82.8 °
   Mg: 6 O at 1.98–2.36 Å
   V: 6 O at 1.68–2.20 Å
   Ni: 6 O at 1.99–2.25 Å
   Te: 3 O at 1.85–1.92 Å
   O: 0 to 2 V at 1.68–2.20 Å, 0 to 1 Ni at 1.99–2.25 Å, 0 to 1 Mg at 1.98–2.36 Å, 0 to 1 Te at 1.85–1.92 Å

b) P-1, 190.5 Å³ per formula unit, energy above the lowest 14.2 kcal/mol; a = 5.058 Å, b = 6.370 Å, c = 6.472 Å, α = 79.0 °, β = 75.4 °, γ = 72.1 °
   Mg: 4 O at 1.94–2.08 Å
   V: 6 O at 1.74–2.11 Å
   Ni: 6 O at 2.08–2.27 Å
   Te: 3 O at 1.85–1.88 Å
   O: 0 to 2 V at 1.74–2.11 Å, 0 to 1 Ni at 2.08–2.27 Å, 0 to 1 Mg at 1.94–2.08 Å, 0 to 1 Te at 1.85–1.88 Å

c) P1, 205.9 Å³ per formula unit, energy above the lowest 25.5 kcal/mol; a = 5.205 Å, b = 6.542 Å, c = 6.591 Å, α = 83.6 °, β = 79.7 °, γ = 69.0 °
   Mg: 5 O at 1.98–2.06 Å
   V: 6 O at 1.75–2.60 Å
   Ni: 5 O at 1.94–2.10 Å
   Te: 4 O at 1.83–2.43 Å
   O: 0 to 2 V at 1.75–2.60 Å, 0 to 1 Mg at 1.98–2.06 Å, 0 to 1 Ni at 1.94–2.10 Å, 0 to 2 Te at 1.83–2.43 Å

# Isostructural M2TeO2, M = La, Ce, Pr, Nd, Sm, Eu, Gd, Tb, Dy, Ho, Er and Yb, I4/mmm (No. 139) (±0.03 eV per atom)

compound  a (Å)  c (Å)   M–O distance (Å)  formation energy from the elements (eV per formula unit)
La2TeO2   4.097  13.029  2.37              −16.51
Ce2TeO2   4.048  12.817  2.35              −16.46
Pr2TeO2   4.025  12.719  2.33              −16.31
Nd2TeO2   4.001  12.670  2.31              −16.31
Sm2TeO2   3.961  12.544  2.29              −16.19
Eu2TeO2   3.952  12.572  2.28              −14.43
Gd2TeO2   3.932  12.433  2.27              −16.25
Tb2TeO2   3.911  12.333  2.25              −16.35
Dy2TeO2   3.898  12.283  2.24              −16.34
Ho2TeO2   3.881  12.255  2.23              −16.38
Er2TeO2   3.867  12.213  2.22              −16.40
Yb2TeO2   3.847  12.177  2.20              −14.94

* * *

# Relaxed crystal structure (computed, machine-learned potential, ±0.03 eV per atom)

VPO7
Space group P2_1/c (No. 14), 36 atoms in the conventional cell
Cell: a = 5.067 Å, b = 8.788 Å, c = 10.650 Å, β = 90.22 °
V ×4 at 0.1670 0.3758 0.3474
P ×4 at 0.2858 0.3814 0.6439
O ×4 at 0.3153 0.3480 0.5019
O ×4 at 0.3004 0.2258 0.7118
O ×4 at 0.9964 0.4400 0.6634
O ×4 at 0.4881 0.4886 0.6899
O ×4 at 0.7470 0.5088 0.0539
O ×4 at 0.9101 0.2228 0.8651
O ×4 at 0.2169 0.8791 0.4130
Volume 118.6 Å³ per formula unit, formation energy -16.39 eV per formula unit
>>>
The 5 Competencies
The 5 Competencies of our Be Body Positive Model allow people to develop self-care behaviors that originate from a place of self-love instead of from fear. We developed our model through participatory action research; we listened to the stories of thousands of people who shared their lived experiences of body shame and suffering, and what they needed help with to overcome their struggles.
From there we created The 5 Competencies of our model, which have helped people in 34 countries and 45 states across the U.S. have a more positive, balanced relationship with their bodies and lives. We refined and tested our model in school programs as well as in our clinical treatment work and have found it to be effective in both the prevention and treatment of eating problems and disruptions in embodiment. Learn more about The 5 Competencies by taking the Be Body Positive Fundamentals Home Study Course. This course is available in both English Spanish. Este curso ahora se encuentra disponible en español.
Programs for Educators, student leaders, AND Youth Program Coordinators
Get trained to use our life-changing group curriculum to start a Be Body Positive program in your school or community organization. Learn how to promote healthy eating, sustainable self-care behaviors, and positive body image. We will prepare you to offer your Body Positive groups in an online or in person format. Learn More.
After 28 years of teaching positive embodiment and preventing eating disorders in high schools and universities, The Body Positive has created a culturally sensitive classroom curriculum for middle school classrooms and afterschool programs. Twenty engaging lessons per grade level teach students to love and care for their own bodies, respect and honor all bodies, and to be resilient against criticism and aggression from others. Research on this new middle school classroom curriculum is being conducted in fall 2023. Learn more.
Help your clients heal from disruptions in embodiment by teaching The 5 Competencies of our Be Body Positive Model in group and individual treatment. The Be Body Positive Fundamentals Home Study Course (offered in both English and Spanish) offers proven tools to enhance positive embodiment and foster sustainable, positive self-care behaviors in both youth and adults. We will prepare you to lead our group curriculum in online or in-person settings. Additionally, once you have completed the Be Body Positive Fundamentals you are qualified to take advanced training with our Co-Founder, Elizabeth Scott, LCSW, CEDS-S. CE hours are available for Masters-level therapists and registered dietitians. Learn More.
If you’re struggling with body dissatisfaction and want to be free of diet culture mentality, this is the course for you. The 5 Competencies of the Be Body Positive Model, offered through the Fundamentals Home Study Course, will help you make peace with your body. It offers inspiration and practical tools to transform your relationship to your body, food, and exercise in an empowering way that will also give you confidence to become a positive role model to the people you care about. This course is available in Spanish. Este curso ahora se encuentra disponible en español. Learn More.
1Wojtara, M. (2022). The effects of the COVID-19 pandemic on social media usage and body image perceptions in young adults. Undergraduate Journal of Public Health, 6(0). https://doi.org/10.3998/ujph.2321
2Bryn Austin, (2022). The real cost of beauty ideals: The staggering economic and social cost of body dissatisfaction and appearance-based discrimination in the United States. https://www.dove.com/us/en/stories/campaigns/real-cost-of-beauty.html?utm_source=VanityURL&utm_medium=VanityURL&utm_campaign=RealCostofBeauty&utm_id=RCOB%3f
3Toulany, A., Kurdyak, P., Guttmann, A., Stukel, T. A., Fu, L., Strauss, R., Fiksenbaum, L., & Saunders, N. R. (2022). Acute care visits for eating disorders among children and adolescents after the onset of the COVID-19 pandemic. Journal of Adolescent Health, 70(1), 42–47. https://doi.org/10.1016/j.jadohealth.2021.09.025
4Piran, N. (2017). Journeys of embodiment at the intersection of body and culture the developmental theory of embodiment. Elsevier Science.